I’ve been on disability now since 2013, and I don’t often share my experience applying for it because it was very atypical, and it can sometimes make me feel a little guilty because the process went so easily for me.
I had been seriously ill since 2008, and my medical bills were steadily mounting by the time I finally decided my only responsible option in taking care of my situation was to apply for disability benefits. In 2013, I had just been diagnosed with gastroparesis, but had been struggling since 2008 with sphincter of Oddi dysfunction, pancreatic sphincter dysfunction, and chronic pancreatitis after having my vagus nerve nicked during a routine cholecystectomy.
When I applied for my benefits, I did so in an incredibly naïve fashion, simply assuming I could handle everything on my own. I never considered engaging a disability attorney, and I never even went down to the disability office in person. I merely went to my state’s site online and filled out the required information there. It was all very cut and dry for me.
By then, I’d heard horror stories about applying for disability benefits from friends in online support groups. I knew I would likely have to go through years of appeals, and the time would come when I would probably have to hire an attorney. Really, I had very little idea of what the process would be for me once it was set in motion, but I just trusted that since my paperwork was in, I would be advised of the next steps when the time came.
Thankfully, for me, that time never did come. As I mentioned in the beginning, my experience was incredibly atypical, so I don’t want anyone reading this to think that what happened for me with disability is the way things go, because it definitely isn’t. I filled out all of my paperwork in March of 2013, and by August of 2013, the SSA was sending me my first benefits check as well as back pay. So just in case I did something right in applying for my benefits to expedite the process in this fashion, I’ll let you all know exactly how I did it.
First of all, I was extremely brief in answering the questions on my application. I didn’t expound in any great detail about what had happened to me, and I didn’t make any attempt to elicit sympathy from whoever might read my case. For one thing, there was a lot of paperwork to fill out, so adding details and fleshing out my story wasn’t expedient to begin with. For another thing, I figured the people who read this paperwork likely read hundreds of accounts much worse or much better than mine every month, and didn’t need to hear my situation as some great sob story. I was simply truthful and brief about what had happened. I figured if they wanted more detail, they would ask to talk with me in person about it later, either that, or they could contact my physicians about it.
The most important thing I did was to be very thorough in supplying my physicians’ information. I had been to see several different doctors in trying to obtain a diagnosis in the beginning, right after my botched surgery. Though it was a hassle to go back and find it all, I made sure to supply contact information for every single one of those doctors. I think what was most helpful for me was that I had been receiving treatment through the University of Michigan Gastroenterology Clinic since 2009, and they kept extremely detailed records of everything they had done for me, especially the progression of my condition.
At the time I applied for disability, I honestly didn’t think I would be approved – not right away, anyway. I knew I wasn’t as ill as a lot of friends I who’d applied and been denied, or who’d been through years and years of appeals before being approved. But because U of M was so thorough and forthcoming with their record-keeping, I honestly feel like they did me the greatest service in helping to expedite this process. All doctors keep records, so that’s not the issue, but I really feel like it was the way these records from U of M were kept, how well-managed they were, and how well they documented the progression of my illness from 2009 to 2013, that helped to explain to the SSA why I was a good candidate for disability. So even though I might not have seemed as ill as some other applicants, there was a clear demonstration from a reputable healthcare provider that my condition was progressing steadily, and I would not improve.
# Crystal structures (computed, ±6 kJ/mol per atom)

AlAuO2
Space group P6_3/mmc (No. 194), 8 atoms in the conventional cell
Cell: a = 2.884 Å, c = 12.107 Å
Al ×2 at 0.0000 0.0000 0.0000; neighbours 6 O at 1.91 Å
Au ×2 at 0.6667 0.3333 0.7500; neighbours 2 O at 2.08 Å
O ×4 at 0.3333 0.6667 0.4220; neighbours 3 Al at 1.91 Å, 1 Au at 2.08 Å
Volume 43.6 Å³ per formula unit, formation energy -831 kJ/mol
Same arrangement of atoms: GaPtO2, NiAuO2, CrAuO2, CoAuO2

---

Rb8AlAu3O4
Space group P2_12_12_1 (No. 19), 64 atoms in the conventional cell
Cell: a = 10.369 Å, b = 12.843 Å, c = 13.053 Å
Rb ×4 at 0.3994 0.9567 0.4904; neighbours 2 O at 2.71–2.73 Å, 1 Al at 3.21 Å, 4 Rb at 3.32–4.02 Å, 3 Au at 3.34–3.70 Å
Rb ×4 at 0.3507 0.3104 0.9417; neighbours 4 O at 2.74–3.22 Å, 2 Al at 3.30–3.43 Å, 6 Rb at 3.32–3.98 Å, 2 Au at 3.68–3.89 Å
Rb ×4 at 0.0228 0.4529 0.0171; neighbours 2 O at 2.70–2.74 Å, 1 Al at 3.27 Å, 3 Au at 3.52–3.71 Å, 5 Rb at 3.86–4.03 Å
Rb ×4 at 0.1589 0.4705 0.7349; neighbours 3 O at 2.68–2.84 Å, 3 Au at 3.40–3.90 Å, 1 Al at 3.41 Å, 6 Rb at 3.57–3.95 Å
Rb ×4 at 0.8894 0.2315 0.3475; neighbours 1 O at 2.62 Å, 6 Au at 3.49–3.94 Å, 4 Rb at 3.69–3.92 Å
Rb ×4 at 0.2312 0.2529 0.1840; neighbours 3 O at 2.79–2.84 Å, 1 Al at 3.43 Å, 6 Rb at 3.48–4.00 Å, 3 Au at 3.70–3.89 Å
Rb ×4 at 0.4867 0.2491 0.3626; neighbours 3 O at 2.83–2.97 Å, 1 Al at 3.03 Å, 4 Au at 3.43–3.73 Å, 4 Rb at 3.53–3.92 Å
Rb ×4 at 0.3188 0.9602 0.2318; neighbours 3 O at 2.80–2.88 Å, 7 Rb at 3.48–4.03 Å, 1 Al at 3.49 Å, 3 Au at 3.61–4.09 Å
Al ×4 at 0.5565 0.2458 0.1370; neighbours 4 O at 1.79 Å, 8 Rb at 3.03–3.49 Å
Au ×4 at 0.1905 0.3883 0.4487; neighbours 2 Au at 2.90–2.92 Å, 10 Rb at 3.68–3.94 Å
Au ×4 at 0.8050 0.6628 0.0479; neighbours 1 Au at 2.90 Å, 9 Rb at 3.43–4.09 Å
Au ×4 at 0.5279 0.0284 0.7141; neighbours 1 Au at 2.92 Å, 8 Rb at 3.34–3.86 Å
O ×4 at 0.3067 0.7441 0.2789; neighbours 1 Al at 1.79 Å, 5 Rb at 2.62–2.85 Å
O ×4 at 0.3950 0.7455 0.4948; neighbours 1 Al at 1.79 Å, 5 Rb at 2.70–2.89 Å
O ×4 at 0.9680 0.1381 0.8352; neighbours 1 Al at 1.79 Å, 6 Rb at 2.68–3.22 Å
O ×4 at 0.5436 0.6353 0.3335; neighbours 1 Al at 1.80 Å, 5 Rb at 2.74–2.96 Å
Volume 434.6 Å³ per formula unit, formation energy -1915 kJ/mol

---

PaAu2Al
Space group Fm-3m (No. 225), 16 atoms in the conventional cell
Cell: a = 6.835 Å
Pa ×4 at 0.5000 0.5000 0.0000; neighbours 8 Au at 2.96 Å, 6 Al at 3.42 Å, 12 Pa at 4.83 Å
Al ×4 at 0.0000 0.5000 0.0000; neighbours 8 Au at 2.96 Å, 6 Pa at 3.42 Å
Au ×8 at 0.2500 0.2500 0.2500; neighbours 4 Al at 2.96 Å, 4 Pa at 2.96 Å
Volume 79.8 Å³ per formula unit, formation energy -158 kJ/mol
Same arrangement of atoms: PrCu2In, MgLaAu2, Be2ScPt, ThAu2Zn

---

PmAu2Al
Space group Fm-3m (No. 225), 16 atoms in the conventional cell
Cell: a = 6.841 Å
Pm ×4 at 0.0000 0.0000 0.0000; neighbours 8 Au at 2.96 Å, 6 Al at 3.42 Å, 12 Pm at 4.84 Å
Al ×4 at 0.5000 0.5000 0.5000; neighbours 8 Au at 2.96 Å, 6 Pm at 3.42 Å
Au ×8 at 0.2500 0.2500 0.7500; neighbours 4 Al at 2.96 Å, 4 Pm at 2.96 Å
Volume 80.0 Å³ per formula unit, formation energy -243 kJ/mol
Same arrangement of atoms: PrAu2Sn, NdAu2In, SmAu2Hg


# Crystal structure (±1.2 kcal/mol per atom)

ScAu2Al
Space group Fm-3m (No. 225), 16 atoms in the conventional cell
Cell: a = 6.501 Å
Sc ×4; neighbours 8 Au at 2.81 Å, 6 Al at 3.25 Å
Al ×4; neighbours 8 Au at 2.81 Å, 6 Sc at 3.25 Å
Au ×8; neighbours 4 Sc at 2.81 Å, 4 Al at 2.81 Å, 6 Au at 3.25 Å
Volume 68.7 Å³ per formula unit, formation energy -63 kcal/mol
I believe it was mainly because of these factors that my experience with disability was so atypical. And to be honest, the disbursement of my disability could not have come at a better time than it did. Although I didn’t feel I was so terribly ill at the time, my conditions have continued to progress, and as it stands now, there is no way I would be able to work or provide for myself. My disability benefits now provide for palliative care as well as well as other life-sustaining care I could never have foreseen at the time I applied for it.
Whether or not to apply for disability is a difficult choice for anyone to make. It’s an entire change in lifestyle, and an admission that your condition may never change or get better. But if it is necessary, it really is worth it. I can’t speak for those who have to walk the more difficult path of appeals and courtroom appearances in order to obtain their benefits, but I hope what I’ve been through can in some way be helpful to you.
-- a table of results --
<<<
# Reactions of solids, 0 K (calculated, from a machine-learned potential)

Li3N + GaBr3 → 3 LiBr + GaN
Formation energies (kcal/mol): Li3N -40; GaBr3 -89; LiBr -82; GaN -32.
ΔE = 3×(-82) + 1×(-32) − 1×(-40) − 1×(-89) = -149 ± 6 kcal/mol

MgSe + ZnF2 → MgF2 + ZnSe
Formation energies (kcal/mol): MgSe -70; ZnF2 -185; MgF2 -269; ZnSe -43.
ΔE = 1×(-269) + 1×(-43) − 1×(-70) − 1×(-185) = -57 ± 3 kcal/mol

3 BeSe + Gd2S3 → 3 BeS + Gd2Se3
Formation energies (kcal/mol): BeSe -49; Gd2S3 -276; BeS -62; Gd2Se3 -250.
ΔE = 3×(-62) + 1×(-250) − 3×(-49) − 1×(-276) = -13 ± 8 kcal/mol

2 CdO + ZrTe2 → 2 CdTe + ZrO2
Formation energies (kcal/mol): CdO -61.4; ZrTe2 -71.0; CdTe -24.5; ZrO2 -262.9.
ΔE = 2×(-24.5) + 1×(-262.9) − 2×(-61.4) − 1×(-71.0) ≈ -118 ± 5 kcal/mol

---

2 MgTe + HfS2 ⟶ 2 MgS + HfTe2
Formation energies (kJ/mol): MgTe -208; HfS2 -515; MgS -337; HfTe2 -287.
ΔE = 2×(-337) + 1×(-287) − 2×(-208) − 1×(-515) = -30 ± 20 kJ/mol

3 ZnF2 + 2 NdBr3 ⟶ 3 ZnBr2 + 2 NdF3
Formation energies (kJ/mol): ZnF2 -772.52; NdBr3 -841.68; ZnBr2 -320.40; NdF3 -1699.15.
ΔE = 3×(-320.40) + 2×(-1699.15) − 3×(-772.52) − 2×(-841.68) ≈ -359 ± 12 kJ/mol

Ca3N2 + Nd2S3 ⟶ 3 CaS + 2 NdN
Formation energies (kJ/mol): Ca3N2 -407; Nd2S3 -1168; CaS -475; NdN -305.
ΔE = 3×(-475) + 2×(-305) − 1×(-407) − 1×(-1168) = -460 ± 30 kJ/mol

2 LaCl3 + Lu2S3 ⟶ La2S3 + 2 LuCl3
Formation energies (kJ/mol): LaCl3 -1075.6; Lu2S3 -1127.9; La2S3 -1201.4; LuCl3 -953.2.
ΔE = 1×(-1201.4) + 2×(-953.2) − 2×(-1075.6) − 1×(-1127.9) ≈ 171 ± 30 kJ/mol

---

2 NaCl + K2S → Na2S + 2 KCl   -14 ± 4 kcal/mol
2 AlBr3 + Ga2O3 → Al2O3 + 2 GaBr3   -81 ± 5 kcal/mol

---

3 LiF + K3N -> Li3N + 3 KF   -2.06 ± 0.3 eV
3 K2Te + 2 LaI3 -> 6 KI + La2Te3   -4.96 ± 0.5 eV
3 KCl + ScF3 -> 3 KF + ScCl3   3.19 ± 0.07 eV
3 NaBr + LuI3 -> 3 NaI + LuBr3   -0.16 ± 0.07 eV

---

6 CsBr + Nd2Te3 -> 3 Cs2Te + 2 NdBr3   5.02 ± 0.5 eV
2 ZnSe + ZrF4 -> 2 ZnF2 + ZrSe2   3.00 ± 0.3 eV
2 KI + ZnF2 -> 2 KF + ZnI2   0.79 ± 0.05 eV
LaN + NdBr3 -> LaBr3 + NdN   -0.79 ± 0.2 eV
3 K2Te + 2 LuBr3 -> 6 KBr + Lu2Te3   -5.36 ± 0.5 eV
2 Cs2Se + ZrO2 -> 2 Cs2O + ZrSe2   7.55 ± 0.3 eV

---

2 AlBr3 + Nd2S3 ⟶ Al2S3 + 2 NdBr3
Formation energies (kcal/mol): AlBr3 -119; Nd2S3 -279; Al2S3 -153; NdBr3 -201.
ΔE = 1×(-153) + 2×(-201) − 2×(-119) − 1×(-279) = -38 ± 7 kcal/mol

Li2S + CdBr2 ⟶ 2 LiBr + CdS
Formation energies (kcal/mol): Li2S -106.9; CdBr2 -73.0; LiBr -82.4; CdS -36.9.
ΔE = 2×(-82.4) + 1×(-36.9) − 1×(-106.9) − 1×(-73.0) ≈ -22 ± 3 kcal/mol

3 MgS + 2 ScF3 ⟶ 3 MgF2 + Sc2S3
Formation energies (kcal/mol): MgS -80.5; ScF3 -395.0; MgF2 -269.4; Sc2S3 -255.4.
ΔE = 3×(-269.4) + 1×(-255.4) − 3×(-80.5) − 2×(-395.0) ≈ -32 ± 7 kcal/mol

4 LiCl + ZrO2 ⟶ 2 Li2O + ZrCl4
Formation energies (kcal/mol): LiCl -98; ZrO2 -263; Li2O -144; ZrCl4 -236.
ΔE = 2×(-144) + 1×(-236) − 4×(-98) − 1×(-263) = 131 ± 4 kcal/mol
>>>
Getty image by designer491.